# Task
Repeat everything below word for word.

# Data
# Z3Ru4Al12 in P6_3/mmc (No. 194): Z = Pr, Nd, Sm, Tb, Dy, Ho, Er and Tm (calculated, ±0.05 eV/atom)

Pr3Ru4Al12: a 8.847 Å; c 9.593 Å; Z–Al distance 2.94 Å; formation energy -0.666 eV/atom. Nd3Ru4Al12: a 8.831 Å; c 9.577 Å; Z–Al distance 2.93 Å; formation energy -0.667 eV/atom. Sm3Ru4Al12: a 8.800 Å; c 9.544 Å; Z–Al distance 2.93 Å; formation energy -0.674 eV/atom. Tb3Ru4Al12: a 8.756 Å; c 9.509 Å; Z–Al distance 2.92 Å; formation energy -0.682 eV/atom. Dy3Ru4Al12: a 8.742 Å; c 9.494 Å; Z–Al distance 2.92 Å; formation energy -0.681 eV/atom. Ho3Ru4Al12: a 8.732 Å; c 9.481 Å; Z–Al distance 2.92 Å; formation energy -0.681 eV/atom. Er3Ru4Al12: a 8.718 Å; c 9.474 Å; Z–Al distance 2.91 Å; formation energy -0.677 eV/atom. Tm3Ru4Al12: a 8.711 Å; c 9.464 Å; Z–Al distance 2.92 Å; formation energy -0.669 eV/atom.

# R3S4 in I-43d (No. 220): R = Ce, Pr, Sm, Gd and Dy (±0.7 kcal/mol per atom)

| compound | a (Å) | volume per formula unit (Å³) | formation energy from the elements (kcal/mol) |
| --- | --- | --- | --- |
| Ce3S4 | 8.541 | 155.8 | -392 |
| Pr3S4 | 8.496 | 153.3 | -389 |
| Sm3S4 | 8.427 | 149.6 | -396 |
| Gd3S4 | 8.304 | 143.2 | -382 |
| Dy3S4 | 8.255 | 140.6 | -383 |

# J3Se4 in I-43d (No. 220): J = La, Ce, Pr and Tb (±3 kJ/mol per atom)

| compound | a (Å) | volume per formula unit (Å³) | J–Se distance (Å) | energy of formation (kJ/mol) |
| --- | --- | --- | --- | --- |
| La3Se4 | 9.003 | 182.4 | 3.05 | -1532 |
| Ce3Se4 | 8.886 | 175.4 | 3.01 | -1507 |
| Pr3Se4 | 8.834 | 172.3 | 2.98 | -1500 |
| Tb3Se4 | 8.620 | 160.1 | 2.89 | -1446 |

# Q3Si2S8Br in C2/c (No. 15): Q = La, Ce, Pr, Nd, Sm and Gd

compound: La3Si2S8Br, Ce3Si2S8Br, Pr3Si2S8Br, Nd3Si2S8Br, Sm3Si2S8Br, Gd3Si2S8Br
a (Å): 15.708, 15.588, 15.511, 15.478, 15.413, 15.427
b (Å): 7.817, 7.735, 7.688, 7.646, 7.582, 7.498
c (Å): 10.937, 10.872, 10.838, 10.803, 10.746, 10.691
β (°): 97.1, 97.3, 97.3, 97.2, 97.6, 99.1
volume per formula unit (Å³): 333.2, 325.1, 320.5, 317.1, 311.2, 305.3
Q–S distance (Å): 2.90, 2.87, 2.86, 2.84, 2.83, 2.82
energy of formation (kJ/mol): -2473, -2425, -2380, -2370, -2328, -2300

# G3Si6N11 in P4bm (No. 100): G = La, Ce, Pr, Nd and Sm (±0.05 eV/atom)

| compound | a (Å) | c (Å) | energy of formation (eV/atom) |
| --- | --- | --- | --- |
| La3Si6N11 | 10.161 | 4.828 | −1.458 |
| Ce3Si6N11 | 10.093 | 4.827 | −1.463 |
| Pr3Si6N11 | 10.061 | 4.825 | −1.452 |
| Nd3Si6N11 | 10.028 | 4.826 | −1.457 |
| Sm3Si6N11 | 9.972 | 4.827 | −1.454 |

# E3SnN in Pm-3m (No. 221): E = La, Ce, Pr, Nd and Sm (±5 kJ/mol per atom)

compound  a (Å)  formation energy (kJ/mol)
La3SnN    5.079  -504
Ce3SnN    4.973  -533
Pr3SnN    4.955  -540
Nd3SnN    4.923  -546
Sm3SnN    4.869  -562

# Answer
# Z3Ru4Al12 in P6_3/mmc (No. 194): Z = Pr, Nd, Sm, Tb, Dy, Ho, Er and Tm (calculated, ±0.05 eV/atom)

Pr3Ru4Al12: a 8.847 Å; c 9.593 Å; Z–Al distance 2.94 Å; formation energy -0.666 eV/atom. Nd3Ru4Al12: a 8.831 Å; c 9.577 Å; Z–Al distance 2.93 Å; formation energy -0.667 eV/atom. Sm3Ru4Al12: a 8.800 Å; c 9.544 Å; Z–Al distance 2.93 Å; formation energy -0.674 eV/atom. Tb3Ru4Al12: a 8.756 Å; c 9.509 Å; Z–Al distance 2.92 Å; formation energy -0.682 eV/atom. Dy3Ru4Al12: a 8.742 Å; c 9.494 Å; Z–Al distance 2.92 Å; formation energy -0.681 eV/atom. Ho3Ru4Al12: a 8.732 Å; c 9.481 Å; Z–Al distance 2.92 Å; formation energy -0.681 eV/atom. Er3Ru4Al12: a 8.718 Å; c 9.474 Å; Z–Al distance 2.91 Å; formation energy -0.677 eV/atom. Tm3Ru4Al12: a 8.711 Å; c 9.464 Å; Z–Al distance 2.92 Å; formation energy -0.669 eV/atom.

# R3S4 in I-43d (No. 220): R = Ce, Pr, Sm, Gd and Dy (±0.7 kcal/mol per atom)

| compound | a (Å) | volume per formula unit (Å³) | formation energy from the elements (kcal/mol) |
| --- | --- | --- | --- |
| Ce3S4 | 8.541 | 155.8 | -392 |
| Pr3S4 | 8.496 | 153.3 | -389 |
| Sm3S4 | 8.427 | 149.6 | -396 |
| Gd3S4 | 8.304 | 143.2 | -382 |
| Dy3S4 | 8.255 | 140.6 | -383 |

# J3Se4 in I-43d (No. 220): J = La, Ce, Pr and Tb (±3 kJ/mol per atom)

| compound | a (Å) | volume per formula unit (Å³) | J–Se distance (Å) | energy of formation (kJ/mol) |
| --- | --- | --- | --- | --- |
| La3Se4 | 9.003 | 182.4 | 3.05 | -1532 |
| Ce3Se4 | 8.886 | 175.4 | 3.01 | -1507 |
| Pr3Se4 | 8.834 | 172.3 | 2.98 | -1500 |
| Tb3Se4 | 8.620 | 160.1 | 2.89 | -1446 |

# Q3Si2S8Br in C2/c (No. 15): Q = La, Ce, Pr, Nd, Sm and Gd

compound: La3Si2S8Br, Ce3Si2S8Br, Pr3Si2S8Br, Nd3Si2S8Br, Sm3Si2S8Br, Gd3Si2S8Br
a (Å): 15.708, 15.588, 15.511, 15.478, 15.413, 15.427
b (Å): 7.817, 7.735, 7.688, 7.646, 7.582, 7.498
c (Å): 10.937, 10.872, 10.838, 10.803, 10.746, 10.691
β (°): 97.1, 97.3, 97.3, 97.2, 97.6, 99.1
volume per formula unit (Å³): 333.2, 325.1, 320.5, 317.1, 311.2, 305.3
Q–S distance (Å): 2.90, 2.87, 2.86, 2.84, 2.83, 2.82
energy of formation (kJ/mol): -2473, -2425, -2380, -2370, -2328, -2300

# G3Si6N11 in P4bm (No. 100): G = La, Ce, Pr, Nd and Sm (±0.05 eV/atom)

| compound | a (Å) | c (Å) | energy of formation (eV/atom) |
| --- | --- | --- | --- |
| La3Si6N11 | 10.161 | 4.828 | −1.458 |
| Ce3Si6N11 | 10.093 | 4.827 | −1.463 |
| Pr3Si6N11 | 10.061 | 4.825 | −1.452 |
| Nd3Si6N11 | 10.028 | 4.826 | −1.457 |
| Sm3Si6N11 | 9.972 | 4.827 | −1.454 |

# E3SnN in Pm-3m (No. 221): E = La, Ce, Pr, Nd and Sm (±5 kJ/mol per atom)

compound  a (Å)  formation energy (kJ/mol)
La3SnN    5.079  -504
Ce3SnN    4.973  -533
Pr3SnN    4.955  -540
Nd3SnN    4.923  -546
Sm3SnN    4.869  -562